"…Matt? Hey, Matt?"

What follows is numbers from a calculation that someone left in the text.
Relaxed crystal structures (computed, from a machine-learned potential, ±0.05 eV/atom)

### Ho5Ge3C
Space group P6_3/mcm (No. 193), 18 atoms in the conventional cell
Cell: a = 8.378 Å, c = 6.357 Å
Ho ×4 at 0.3333 0.6667 0.5000
Ho ×6 at 0.7775 0.0000 0.2500
Ge ×6 at 0.4101 0.0000 0.2500
C ×2 at 0.0000 0.0000 0.5000
Volume 193.2 Å³ per formula unit, formation energy -0.874 eV/atom

### Cu3YS3
Space group R-3 (No. 148), 42 atoms in the conventional cell
Cell: a = 6.677 Å, c = 18.951 Å
Y ×6 at 0.0000 0.0000 0.8336
Cu ×18 at 0.0046 0.3330 0.9571
S ×18 at 0.6663 0.6657 0.0842
Volume 122.0 Å³ per formula unit, formation energy -1.083 eV/atom

### BC7
Space group P3m1 (No. 156), 8 atoms in the conventional cell
Cell: a = 2.523 Å, c = 8.497 Å
B ×1 at 0.0000 0.0000 0.3244
C ×1 at 0.0000 0.0000 0.5127
C ×1 at 0.3333 0.6667 0.9991
C ×1 at 0.3333 0.6667 0.8164
C ×1 at 0.6667 0.3333 0.7551
C ×1 at 0.6667 0.3333 0.5743
C ×1 at 0.6667 0.3333 0.0626
C ×1 at 0.6667 0.3333 0.2378
Volume 46.8 Å³ per formula unit, formation energy 0.154 eV/atom

### VOF3
Space group P1 (No. 1), 10 atoms in the conventional cell
Cell: a = 4.643 Å, b = 4.665 Å, c = 8.133 Å, α = 84.68 °, β = 86.80 °, γ = 65.02 °
V ×1 at 0.7028 0.9722 0.4983
V ×1 at 0.3115 0.0236 0.0012
O ×1 at 0.8720 0.7842 0.6605
O ×1 at 0.3015 0.1906 0.1613
F ×1 at 0.6721 0.3555 0.4946
F ×1 at 0.3208 0.9949 0.5091
F ×1 at 0.6071 0.6438 0.0212
F ×1 at 0.3550 0.2570 0.8330
F ×1 at 0.9537 0.9971 0.9887
F ×1 at 0.9241 0.7811 0.3320
Volume 79.5 Å³ per formula unit, formation energy -2.611 eV/atom

### PrZrO14
Space group P1 (No. 1), 32 atoms in the conventional cell
Cell: a = 7.364 Å, b = 7.431 Å, c = 9.160 Å, α = 83.84 °, β = 77.94 °, γ = 68.24 °
Pr ×1 at 0.9915 0.0837 0.0388
Pr ×1 at 0.4183 0.0606 0.2799
Zr ×1 at 0.5582 0.4250 0.2233
Zr ×1 at 0.6162 0.7104 0.9239
O ×1 at 0.1168 0.0817 0.7691
O ×1 at 0.3172 0.3525 0.2941
O ×1 at 0.1993 0.0606 0.1979
O ×1 at 0.6615 0.1507 0.1389
O ×1 at 0.8704 0.3856 0.1584
O ×1 at 0.5029 0.4789 0.4790
O ×1 at 0.3097 0.0049 0.5503
O ×1 at 0.4079 0.5926 0.0335
O ×1 at 0.5392 0.0277 0.8506
O ×1 at 0.3158 0.7885 0.9690
O ×1 at 0.1935 0.4830 0.8234
O ×1 at 0.9635 0.8955 0.5481
O ×1 at 0.6167 0.7993 0.1353
O ×1 at 0.8455 0.8664 0.8898
O ×1 at 0.6517 0.1831 0.4036
O ×1 at 0.0112 0.7401 0.2096
O ×1 at 0.6722 0.6899 0.6846
O ×1 at 0.6744 0.5197 0.7469
O ×1 at 0.2127 0.3724 0.9302
O ×1 at 0.0123 0.4046 0.5403
O ×1 at 0.5242 0.7195 0.2698
O ×1 at 0.9649 0.2971 0.4800
O ×1 at 0.7181 0.0361 0.8362
O ×1 at 0.9050 0.7029 0.3176
O ×1 at 0.0933 0.7438 0.5689
O ×1 at 0.7939 0.4301 0.0158
O ×1 at 0.2589 0.1157 0.6661
O ×1 at 0.5629 0.2975 0.5273
Volume 227.5 Å³ per formula unit, formation energy -0.956 eV/atom

### SrTiSnNbO6
Space group F-43m (No. 216), 40 atoms in the conventional cell
Cell: a = 7.917 Å
Sr ×4 at 0.7500 0.7500 0.7500
Ti ×4 at 0.0000 0.5000 0.5000
Nb ×4 at 0.5000 0.5000 0.5000
Sn ×4 at 0.2500 0.2500 0.2500
O ×24 at 0.0000 0.2513 0.5000
Volume 124.1 Å³ per formula unit, formation energy -2.762 eV/atom

### K2TlCuBr6
Space group Fm-3m (No. 225), 40 atoms in the conventional cell
Cell: a = 10.616 Å
K ×8 at 0.7500 0.7500 0.2500
Tl ×4 at 0.5000 0.0000 0.0000
Cu ×4 at 0.0000 0.0000 0.0000
Br ×24 at 0.7571 0.0000 0.0000
Volume 299.1 Å³ per formula unit, formation energy -1.078 eV/atom

### Rb2PtI5O2
Space group Cm (No. 8), 40 atoms in the conventional cell
Cell: a = 8.351 Å, b = 12.050 Å, c = 13.281 Å, β = 92.47 °
Rb ×4 at 0.6204 0.7589 0.7251
Rb ×4 at 0.4074 0.7184 0.2376

His brother blinks, slowly pulling himself out of whatever thought cycle he had been stuck in. "Wha…" He looks around with the same sluggishness, the nearly dazed expression, before they lock eyes. Matthew's amethyst eyes widen and he sits straighter, muttering, "Oh, sorry, Al, um...W-what were you saying?"

"Well, I was saying that…" Alfred trails off, eyebrows furrowing. He and Matthew had agreed to catch up on some quality bro time a few days back, but now that he's actually at his brother's place… it's obvious that something isn't sitting well with him. Matthew has already spaced out a few different times, and that just isn't normal for him.

Bad day? Sure, they all have bad days. And being a nation is exhausting. But… something is telling him that that isn't it. Maybe he was finally starting to learn how to read the atmosphere after all… Instead of continuing their conversation, he asks, "Tough week?"

Matthew shrugs, his gaze averting to the floor. For a moment, there's a flash of something in his eyes. Annoyance maybe? Frustration?

He's not about to let his brother go off again, but… there's something almost defeated about his expression that catches him off guard. Man, I wish I knew what he was thinking… Softer, he asks, "There anything I can do to help?"

There's another shrug, though Matthew gives a soft huff of amusement as he raises his eyes again. Even silent, his brother can really be sarcastic… Alfred frowns for a moment, trying to think of something he could say that might help, and then… he smiles.

The answer is obvious.

Without a second thought, he says, "You know what? It's Hug Your Brother Day. C'mere." His arms wrap around Matthew's shoulders. There isn't any resistance from his brother, and he pulls him closer. A beat of silence passes between them. Then another... and then Alfred feels his shoulders relax. Matthew returns the embrace, and tightly at that. It's like he expects this to be the last hug he'll ever get.

Alfred wonders silently, just how long has it been since you've had one of these?

They're quiet again as he absentmindedly rubs his brother's back. The comfortable near-silence is better than the strained one before it, though it does allow him to hear the subtle shift in Matthew's breathing. He's obviously had a lot more than a rough week…

After a few moments Matthew tentatively speaks up, despite whatever it is that he's feeling. "Alfred?"

His voice is so small and… it sounds almost scared. It reminds him of when they were younger, and he responds in the most reassuring tone he can muster. "Yeah?" Hopefully his brother knows he's not going to let go just yet.

"…Can it be Hug Your Brother Day every day?"

Alfred can't hold back a small laugh as he tightens his grip just a little, and nods wholeheartedly. "Absolutely."

AN: Thank you for reading! Let me know what you think if you want. I always enjoy reviews. This popped into my head the other day and I'm using it to try and get over writer's block. Plus, Matthew needs more hugs.